== Task ==
Copy the lines further down exactly.

== Data ==
~~~
# Polymorphs of MgNd3 (computed, machine-learned potential, ±3 kJ/mol)

A) I4/mmm, 121.3 Å³ per formula unit, relative energy 2.0 kJ/mol
   Nd: 4 Mg at 3.48 Å, 12 Nd at 3.51–4.92 Å
   Nd: 14 Nd at 3.48–5.01 Å, 4 Mg at 3.51 Å
   Mg: 12 Nd at 3.48–3.51 Å
B) Pm-3m, 122.1 Å³ per formula unit, relative energy 0.0 kJ/mol
   Nd: 14 Nd at 3.51–4.96 Å, 4 Mg at 3.51 Å
   Mg: 12 Nd at 3.51 Å


# Crystal structures (±5 kJ/mol per atom)

MgNd4Pt
Space group F-43m (No. 216), 96 atoms in the conventional cell
Cell: a = 14.058 Å
Nd ×16 at 0.4012 0.9012 0.9012; neighbours 3 Pt at 2.90 Å, 3 Mg at 3.54 Å, 9 Nd at 3.61–3.93 Å
Nd ×24 at 0.5603 0.7500 0.7500; neighbours 2 Pt at 2.91 Å, 2 Mg at 3.61 Å, 10 Nd at 3.73–3.77 Å
Nd ×24 at 0.1855 0.0000 0.0000; neighbours 2 Mg at 3.40 Å, 2 Pt at 3.61 Å, 10 Nd at 3.61–3.73 Å
Mg ×16 at 0.6709 0.1709 0.6709; neighbours 3 Mg at 3.15 Å, 9 Nd at 3.40–3.61 Å
Pt ×16 at 0.1075 0.1075 0.6075; neighbours 9 Nd at 2.90–3.61 Å
Volume 173.6 Å³ per formula unit, formation energy -264 kJ/mol

MgNdPt
Space group P-62m (No. 189), 9 atoms in the conventional cell
Cell: a = 7.459 Å, c = 4.097 Å
Nd ×3 at 0.4133 0.4133 0.5000; neighbours 5 Pt at 3.04–3.08 Å, 6 Mg at 3.29–3.37 Å, 6 Nd at 3.89–4.10 Å
Mg ×3 at 0.0000 0.2408 0.0000; neighbours 4 Pt at 2.72–2.89 Å, 2 Mg at 3.11 Å, 6 Nd at 3.29–3.37 Å
Pt ×2 at 0.6667 0.3333 0.0000; neighbours 3 Mg at 2.89 Å, 6 Nd at 3.04 Å
Pt ×1 at 0.0000 0.0000 0.5000; neighbours 6 Mg at 2.72 Å, 3 Nd at 3.08 Å
Volume 65.8 Å³ per formula unit, formation energy -254 kJ/mol

MgNd4Rh
Space group F-43m (No. 216), 96 atoms in the conventional cell
Cell: a = 13.944 Å
Nd ×16 at 0.3465 0.3465 0.8465; neighbours 3 Rh at 2.88 Å, 3 Mg at 3.56 Å, 9 Nd at 3.58–3.81 Å
Nd ×24 at 0.6883 0.5000 0.5000; neighbours 2 Rh at 2.86 Å, 2 Mg at 3.60 Å, 10 Nd at 3.70–3.75 Å
Nd ×24 at 0.5639 0.2500 0.7500; neighbours 2 Mg at 3.38 Å, 2 Rh at 3.58 Å, 10 Nd at 3.58–3.70 Å
Mg ×16 at 0.5789 0.0789 0.5789; neighbours 3 Mg at 3.11 Å, 9 Nd at 3.38–3.60 Å
Rh ×16 at 0.6410 0.1410 0.1410; neighbours 9 Nd at 2.86–3.58 Å
Volume 169.4 Å³ per formula unit, formation energy -196 kJ/mol

MgNdRh
Space group Pnma (No. 62), 12 atoms in the conventional cell
Cell: a = 7.143 Å, b = 4.117 Å, c = 8.666 Å
Nd ×4 at 0.5338 0.2500 0.1782; neighbours 5 Rh at 2.93–3.11 Å, 6 Mg at 3.31–3.50 Å, 6 Nd at 3.74–4.12 Å
Mg ×4 at 0.6353 0.2500 0.5566; neighbours 4 Rh at 2.75–2.83 Å, 2 Mg at 2.99 Å, 6 Nd at 3.31–3.50 Å
Rh ×4 at 0.7527 0.2500 0.8682; neighbours 4 Mg at 2.75–2.83 Å, 5 Nd at 2.93–3.11 Å
Volume 63.7 Å³ per formula unit, formation energy -168 kJ/mol

Mg4Nd23Ru7
Space group P6_3mc (No. 186), 68 atoms in the conventional cell
Cell: a = 9.880 Å, c = 22.216 Å
Nd ×6 at 0.2079 0.4159 0.7188; neighbours 3 Ru at 2.78–3.64 Å, 10 Nd at 3.62–3.81 Å, 2 Mg at 3.63–3.65 Å
Nd ×6 at 0.7922 0.5844 0.9484; neighbours 2 Ru at 2.73–2.78 Å, 2 Mg at 3.62 Å, 10 Nd at 3.69–3.74 Å
Nd ×6 at 0.2087 0.4175 0.9922; neighbours 1 Mg at 3.38 Å, 11 Nd at 3.47–4.02 Å, 2 Ru at 3.53 Å
Nd ×6 at 0.8724 0.7447 0.6356; neighbours 4 Ru at 2.88–3.56 Å, 1 Mg at 3.38 Å, 10 Nd at 3.47–3.78 Å
Nd ×6 at 0.4592 0.9184 0.8555; neighbours 2 Mg at 3.39 Å, 2 Ru at 3.39–3.56 Å, 10 Nd at 3.51–3.73 Å
Nd ×2 at 0.0000 0.0000 0.0008; neighbours 3 Ru at 2.85 Å, 3 Mg at 3.56 Å, 9 Nd at 3.58–3.74 Å
Nd ×6 at 0.4591 0.9181 0.5845; neighbours 3 Ru at 2.86–2.94 Å, 11 Nd at 3.68–3.80 Å
Nd ×6 at 0.7928 0.5857 0.7810; neighbours 3 Ru at 2.87–2.91 Å, 9 Nd at 3.51–3.81 Å, 3 Mg at 3.57–3.61 Å
~~~

== Answer ==
# Polymorphs of MgNd3 (computed, machine-learned potential, ±3 kJ/mol)

A) I4/mmm, 121.3 Å³ per formula unit, relative energy 2.0 kJ/mol
   Nd: 4 Mg at 3.48 Å, 12 Nd at 3.51–4.92 Å
   Nd: 14 Nd at 3.48–5.01 Å, 4 Mg at 3.51 Å
   Mg: 12 Nd at 3.48–3.51 Å
B) Pm-3m, 122.1 Å³ per formula unit, relative energy 0.0 kJ/mol
   Nd: 14 Nd at 3.51–4.96 Å, 4 Mg at 3.51 Å
   Mg: 12 Nd at 3.51 Å


# Crystal structures (±5 kJ/mol per atom)

MgNd4Pt
Space group F-43m (No. 216), 96 atoms in the conventional cell
Cell: a = 14.058 Å
Nd ×16 at 0.4012 0.9012 0.9012; neighbours 3 Pt at 2.90 Å, 3 Mg at 3.54 Å, 9 Nd at 3.61–3.93 Å
Nd ×24 at 0.5603 0.7500 0.7500; neighbours 2 Pt at 2.91 Å, 2 Mg at 3.61 Å, 10 Nd at 3.73–3.77 Å
Nd ×24 at 0.1855 0.0000 0.0000; neighbours 2 Mg at 3.40 Å, 2 Pt at 3.61 Å, 10 Nd at 3.61–3.73 Å
Mg ×16 at 0.6709 0.1709 0.6709; neighbours 3 Mg at 3.15 Å, 9 Nd at 3.40–3.61 Å
Pt ×16 at 0.1075 0.1075 0.6075; neighbours 9 Nd at 2.90–3.61 Å
Volume 173.6 Å³ per formula unit, formation energy -264 kJ/mol

MgNdPt
Space group P-62m (No. 189), 9 atoms in the conventional cell
Cell: a = 7.459 Å, c = 4.097 Å
Nd ×3 at 0.4133 0.4133 0.5000; neighbours 5 Pt at 3.04–3.08 Å, 6 Mg at 3.29–3.37 Å, 6 Nd at 3.89–4.10 Å
Mg ×3 at 0.0000 0.2408 0.0000; neighbours 4 Pt at 2.72–2.89 Å, 2 Mg at 3.11 Å, 6 Nd at 3.29–3.37 Å
Pt ×2 at 0.6667 0.3333 0.0000; neighbours 3 Mg at 2.89 Å, 6 Nd at 3.04 Å
Pt ×1 at 0.0000 0.0000 0.5000; neighbours 6 Mg at 2.72 Å, 3 Nd at 3.08 Å
Volume 65.8 Å³ per formula unit, formation energy -254 kJ/mol

MgNd4Rh
Space group F-43m (No. 216), 96 atoms in the conventional cell
Cell: a = 13.944 Å
Nd ×16 at 0.3465 0.3465 0.8465; neighbours 3 Rh at 2.88 Å, 3 Mg at 3.56 Å, 9 Nd at 3.58–3.81 Å
Nd ×24 at 0.6883 0.5000 0.5000; neighbours 2 Rh at 2.86 Å, 2 Mg at 3.60 Å, 10 Nd at 3.70–3.75 Å
Nd ×24 at 0.5639 0.2500 0.7500; neighbours 2 Mg at 3.38 Å, 2 Rh at 3.58 Å, 10 Nd at 3.58–3.70 Å
Mg ×16 at 0.5789 0.0789 0.5789; neighbours 3 Mg at 3.11 Å, 9 Nd at 3.38–3.60 Å
Rh ×16 at 0.6410 0.1410 0.1410; neighbours 9 Nd at 2.86–3.58 Å
Volume 169.4 Å³ per formula unit, formation energy -196 kJ/mol

MgNdRh
Space group Pnma (No. 62), 12 atoms in the conventional cell
Cell: a = 7.143 Å, b = 4.117 Å, c = 8.666 Å
Nd ×4 at 0.5338 0.2500 0.1782; neighbours 5 Rh at 2.93–3.11 Å, 6 Mg at 3.31–3.50 Å, 6 Nd at 3.74–4.12 Å
Mg ×4 at 0.6353 0.2500 0.5566; neighbours 4 Rh at 2.75–2.83 Å, 2 Mg at 2.99 Å, 6 Nd at 3.31–3.50 Å
Rh ×4 at 0.7527 0.2500 0.8682; neighbours 4 Mg at 2.75–2.83 Å, 5 Nd at 2.93–3.11 Å
Volume 63.7 Å³ per formula unit, formation energy -168 kJ/mol

Mg4Nd23Ru7
Space group P6_3mc (No. 186), 68 atoms in the conventional cell
Cell: a = 9.880 Å, c = 22.216 Å
Nd ×6 at 0.2079 0.4159 0.7188; neighbours 3 Ru at 2.78–3.64 Å, 10 Nd at 3.62–3.81 Å, 2 Mg at 3.63–3.65 Å
Nd ×6 at 0.7922 0.5844 0.9484; neighbours 2 Ru at 2.73–2.78 Å, 2 Mg at 3.62 Å, 10 Nd at 3.69–3.74 Å
Nd ×6 at 0.2087 0.4175 0.9922; neighbours 1 Mg at 3.38 Å, 11 Nd at 3.47–4.02 Å, 2 Ru at 3.53 Å
Nd ×6 at 0.8724 0.7447 0.6356; neighbours 4 Ru at 2.88–3.56 Å, 1 Mg at 3.38 Å, 10 Nd at 3.47–3.78 Å
Nd ×6 at 0.4592 0.9184 0.8555; neighbours 2 Mg at 3.39 Å, 2 Ru at 3.39–3.56 Å, 10 Nd at 3.51–3.73 Å
Nd ×2 at 0.0000 0.0000 0.0008; neighbours 3 Ru at 2.85 Å, 3 Mg at 3.56 Å, 9 Nd at 3.58–3.74 Å
Nd ×6 at 0.4591 0.9181 0.5845; neighbours 3 Ru at 2.86–2.94 Å, 11 Nd at 3.68–3.80 Å
Nd ×6 at 0.7928 0.5857 0.7810; neighbours 3 Ru at 2.87–2.91 Å, 9 Nd at 3.51–3.81 Å, 3 Mg at 3.57–3.61 Å